Given:
=====
# Crystal structures (computed, ±3 kJ/mol per atom)

### Ba2Ni3F10
Space group C2/m (No. 12), 60 atoms in the conventional cell
Cell: a = 18.471 Å, b = 5.920 Å, c = 7.757 Å, β = 111.78 °
Ba ×4 at 0.2819 0.5000 0.1850
Ba ×4 at 0.3857 0.5000 0.7793
Ni ×4 at 0.5000 0.2535 0.5000
Ni ×4 at 0.1778 0.5000 0.5187
Ni ×4 at 0.0744 0.5000 0.9599
F ×4 at 0.2500 0.2500 0.5000
F ×4 at 0.0000 0.2736 0.0000
F ×4 at 0.2371 0.5000 0.7850
F ×4 at 0.4831 0.5000 0.3163
F ×4 at 0.1330 0.5000 0.2434
F ×8 at 0.1119 0.7587 0.5288
F ×8 at 0.3507 0.7608 0.0256
F ×4 at 0.4796 0.0000 0.3159
Volume 196.9 Å³ per formula unit, formation energy −4437 kJ/mol

### BaNiF6
Space group R-3m (No. 166), 24 atoms in the conventional cell
Cell: a = 7.269 Å, c = 6.927 Å
Ba ×3 at 0.0000 0.0000 0.5000
Ni ×3 at 0.3333 0.6667 0.6667
F ×18 at 0.2205 0.4409 0.5141
Volume 105.7 Å³ per formula unit, formation energy −2004 kJ/mol
Same arrangement of atoms: PrAlH6, LaAlH6, KAuF6, PbPtF6

### Ba2NiF6
Space group I4/mmm (No. 139), 18 atoms in the conventional cell
Cell: a = 4.046 Å, c = 16.091 Å
Ba ×4 at 0.5000 0.5000 0.3497
Ni ×2 at 0.5000 0.5000 0.0000
F ×4 at 0.5000 0.5000 0.1200
F ×4 at 0.0000 0.5000 0.0000
F ×4 at 0.5000 0.0000 0.2500
Volume 131.7 Å³ per formula unit, formation energy −3091 kJ/mol
Same arrangement of atoms: Ba2ZnF6, Ba2CoF6

### Ba2Ni2YF11
Space group P3_2 (No. 145), 48 atoms in the conventional cell
Cell: a = 7.693 Å, c = 13.211 Å
Ba ×3 at 0.2215 0.5116 0.6646
Ba ×3 at 0.8733 0.8743 0.7941
Y ×3 at 0.7799 0.3355 0.8938
Ni ×3 at 0.2904 0.3321 0.8881
Ni ×3 at 0.4307 0.0585 0.7168
F ×3 at 0.3366 0.4364 0.0291
F ×3 at 0.1545 0.0599 0.9458
F ×3 at 0.7518 0.7441 0.4996
F ×3 at 0.2459 0.6485 0.1790
F ×3 at 0.6354 0.9983 0.1899
F ×3 at 0.9185 0.6986 0.0860
F ×3 at 0.9786 0.3829 0.0138
F ×3 at 0.6839 0.8397 0.0071
F ×3 at 0.6116 0.4949 0.8996
F ×3 at 0.6794 0.3946 0.3873
F ×3 at 0.5018 0.0549 0.8635
Volume 225.7 Å³ per formula unit, formation energy −5385 kJ/mol


## Crystal structures of MgCoBiO5 (computed, ±7 meV/atom)

A) P2_1/c, 104.1 Å³ per formula unit, relative energy 109 meV/atom
   Mg: 5 O at 1.97–2.15 Å
   Co: 4 O at 1.73–1.92 Å
   Bi: 6 O at 2.08–2.77 Å
   O: 0 to 1 Co at 1.73–1.92 Å, 0 to 2 Bi at 2.08–2.77 Å, 0 to 2 Mg at 1.97–2.15 Å
B) P2_1/c, 104.2 Å³ per formula unit, relative energy 0 meV/atom
   Mg: 6 O at 1.98–2.25 Å
   Co: 5 O at 1.86–2.30 Å
   Bi: 6 O at 2.05–2.15 Å
   O: 0 to 2 Co at 1.86–2.30 Å, 1 to 2 Bi at 2.05–2.15 Å, 1 to 2 Mg at 1.98–2.25 Å


# Relaxed crystal structure (calculated, machine-learned potential, ±3 kJ/mol per atom)

W2PO8
Space group P2_12_12_1 (No. 19), 44 atoms in the conventional cell
Cell: a = 5.279 Å, b = 6.572 Å, c = 17.368 Å
P ×4 at 0.7664 0.5517 0.8119; neighbours 4 O at 1.52 Å
W ×4 at 0.7572 0.9115 0.9554; neighbours 6 O at 1.87–1.97 Å
W ×4 at 0.7443 0.7476 0.6275; neighbours 6 O at 1.82–2.01 Å
O ×4 at 0.0311 0.7661 0.9959; neighbours 2 W at 1.87 Å
O ×4 at 0.7572 0.7439 0.8613; neighbours 1 P at 1.53 Å, 1 W at 1.97 Å
O ×4 at 0.7345 0.6109 0.7279; neighbours 1 P at 1.52 Å, 1 W at 1.96 Å
O ×4 at 0.0150 0.5980 0.5965; neighbours 2 W at 1.82–1.94 Å
O ×4 at 0.5201 0.5652 0.5877; neighbours 2 W at 1.82–1.93 Å
O ×4 at 0.5505 0.4111 0.8339; neighbours 1 P at 1.52 Å, 1 W at 2.01 Å
O ×4 at 0.0230 0.4491 0.8215; neighbours 1 P at 1.52 Å, 1 W at 2.01 Å
O ×4 at 0.7543 0.0894 0.0409; neighbours 2 W at 1.85–1.89 Å
Volume 150.6 Å³ per formula unit, formation energy -2424 kJ/mol

---

# Relaxed crystal structure (±0.03 eV/atom)

### WPO5
=====

Exercise:
Count the lines further up that hold "machine-learned".

Solution:
1